What is it to be great?

Posted on July 20th, 2016

Posted by Janne Robinson

What is it to be great?

Greatness has been in the headlines lately, with Donald Trump’s “Make America Great Again” campaign and the passing of beloved, Muhammad Ali “The Greatest of all time”.

I think that the majority of our world can agree that the only thing great about Donald Trump and political campaigns is if he doesn’t win them.

Muhammad Ali was great in the ring—but his greatness and battles reached far beyond the confines of his ability to slay in the boxing ring.

As the number of eyes grew following the punches Ali threw, he used that space to speak up against the injustices he faced—including American racism.

After Muhammad was denied service at a fountain counter due to the color of his skin, he threw his Olympic gold medal into a river.

When Ali was drafted to serve in the US army in in 1967, he stood up against the government, refusing to step forward in an Army recruiting station.

[simulation data, not part of this page]
Crystal structures (computed, from a machine-learned potential, ±5 kJ/mol per atom)

### Sr6FeTi3O14
Space group P4bm (No. 100), 48 atoms in the conventional cell
Cell: a = 5.488 Å, c = 20.118 Å
Sr ×2 at 0.0000 0.5000 0.1864
Sr ×2 at 0.5000 0.5000 0.6827
Sr ×2 at 0.5000 0.5000 0.3192
Sr ×2 at 0.0000 0.5000 0.8151
Sr ×2 at 0.0000 0.5000 0.0006
Sr ×2 at 0.5000 0.5000 0.4967
Ti ×2 at 0.5000 0.5000 0.9025
Ti ×2 at 0.5000 0.5000 0.0990
Ti ×2 at 0.0000 0.5000 0.5956
Fe ×2 at 0.5000 0.0000 0.4029
O ×2 at 0.0000 0.5000 0.3086
O ×2 at 0.5000 0.5000 0.8057
O ×2 at 0.5000 0.5000 0.1955
O ×2 at 0.0000 0.5000 0.6921
O ×2 at 0.5000 0.5000 0.0006
O ×2 at 0.0000 0.5000 0.4974
O ×4 at 0.7375 0.7625 0.4041
O ×4 at 0.7500 0.2500 0.9039
O ×4 at 0.7499 0.2499 0.0974
O ×4 at 0.7503 0.7497 0.5943
Volume 303.0 Å³ per formula unit, formation energy -7357 kJ/mol

---

### LiPrAu2
Space group Fm-3m (No. 225), 16 atoms in the conventional cell
Cell: a = 6.971 Å
Li ×4 at 0.0000 0.0000 0.0000
Pr ×4 at 0.5000 0.0000 0.0000
Au ×8 at 0.2500 0.2500 0.2500
Volume 84.7 Å³ per formula unit, formation energy -218 kJ/mol
Same arrangement of atoms: PaNi2Sn

---

Crystal structure (±0.05 eV/atom)

### Zr4Zn
Space group P-1 (No. 2), 10 atoms in the conventional cell
Cell: a = 5.801 Å, b = 6.149 Å, c = 6.426 Å, α = 100.21 °, β = 99.34 °, γ = 100.32 °
Zr ×2 at 0.5279 0.3408 0.3182; neighbours 2 Zn at 2.79–2.84 Å, 14 Zr at 2.87–4.32 Å
Zr ×2 at 0.9353 0.2491 0.6245; neighbours 2 Zn at 2.76–3.11 Å, 14 Zr at 2.97–4.23 Å
Zr ×2 at 0.9669 0.1785 0.1621; neighbours 2 Zn at 2.75–2.84 Å, 14 Zr at 2.87–4.32 Å
Zr ×2 at 0.5642 0.8648 0.2596; neighbours 2 Zn at 2.76–2.97 Å, 14 Zr at 2.93–4.31 Å
Zn ×2 at 0.7526 0.5111 0.0011; neighbours 8 Zr at 2.75–3.11 Å, 2 Zn at 2.90 Å
Volume 108.7 Å³ per formula unit, formation energy 0.067 eV/atom

“My conscience won’t let me go shoot my brother,” Ali shared in an interview, “…or some darker people, some poor, hungry people in the mud, for big powerful America, and shoot them for what? They never called me nigger. They never lynched me. They didn’t put no dogs on me.”

He spoke even when it meant being stripped of his boxing title and sentenced to five years in prison.

His truth was his ultimate weapon against injustice in this world, not his fists.

There is a greatness that was undeniable about Muhammad Ali—and in many ways I believe it stemmed from his complete intolerance to not speak out at the injustices he faced and saw in this world, and his complete faith in his ability to create change.

“It’s the lack of faith that makes people afraid of meeting challenges, and I believe in myself.”- Muhammad Ali

Muhammad Ali believed he was great, before he had “earned” that greatness with the rest of the world.

His confidence and trust in his voice and abilities as both a boxer and speaker carved liberating pathways of truth for other ears who maybe did not encompass the backbone and the voice to speak it.

He took swings against injustice and stood up to speak even when Parkinson’s literally took his ability to speak a few years ago.

I believe that greatness is honoring our integrity and living our truths.

Not only believing, but doing.

“My way of joking is to tell the truth. That’s the funniest joke in the world.” –Muhammad Ali

Speaking our truths falls with all sorts of consequences at times and yet compromising them is the biggest price we can pay in regards to our integrity and joy.

Greatness is a friend of mine who modeled in Italy. She received an opportunity to be photographed for a project that would launch her into monetary success and fame.

At the shoot she was asked to drape a dead fox around her shoulders.

She refused, and lost both the gig and opportunity.

She has gone on to fight much bigger wolves in this world, and to use her voice to speak up against much greater things.

Greatness is the 27-year-old storyteller, filmmaker and humanitarian I had coffee with on a green beach blanket in California last week.

Who told me he remembered one time when he was mentoring his high school boys and he went to buy them dinner, the bill came to $27.00 and he only had $31.00 in his bank account. He handed it over and went, “Well, this is it.”

Greatness is those that self sacrifice for they know that giving is richness.

Greatness is my old roommate who came home one night from her shift at a homeless shelter back in Alberta saying she came outside to see a man beating another man with a chain around the man’s neck, and she jumped in to protect his head, saving his life.

Greatness is the women in politics who go to work every day and deal with sexism, shop culture and the old boys club and do their jobs regardless of the harassment they may face.

Greatness is the the young man on the bus who gets up to give his seat to someone whose bones are old and failing.

Greatness is in the poets and philosophers of our time who use their voices to speak of more than just love ballads.

Greatness is the poet who writes love ballads to lighten our hearts.

Greatness is the person who is raped, and holds their attacker accountable so they may not go on to harm others in this world.

Greatness is comedian who make us laugh at their own expense, for laughter cures our weary hearts.

I devour greatness in the clients I coach, who daily are willing to knock the ceilings off the limitations they build to keep them small.

Greatness is those that see their smallness and are willing to sacrifice and let go of their suffering to choose growth.

Greatness is not winning, or fame, or failure or success—greatness is our ability to feel our truths humming in our bellies each day and wake up and live those truths out loud.

It is taking swings and risks and losing and sometimes winning and all the while not losing sight of our integrity.

I believe that “greatness” is something that is deep in the bones of every single individual on this earth and that all we must do is believe, and believe, and believe and do.

*Photo Credit: Muhammad Ali talking a young man attempting suicide off the ledge, Los Angeles, 1981.
